One line further down contains "(No. 9),". Quote it in full.

## Crystal structures (computed, ±1.2 kcal/mol per atom)

### Mo2AlGe3
Space group P1 (No. 1), 18 atoms in the conventional cell
Cell: a = 4.797 Å, b = 4.800 Å, c = 13.406 Å, α = 90.00 °, β = 89.68 °, γ = 60.02 °
Al ×1 at 0.1650 0.1675 0.9151; neighbours 5 Ge at 2.58–2.79 Å, 5 Mo at 2.65–2.78 Å
Al ×1 at 0.1617 0.1649 0.4173; neighbours 5 Ge at 2.59–2.79 Å, 5 Mo at 2.64–2.78 Å
Al ×1 at 0.6718 0.1672 0.7508; neighbours 5 Ge at 2.58–2.78 Å, 5 Mo at 2.65–2.79 Å
Ge ×1 at 0.6695 0.1672 0.2510; neighbours 5 Mo at 2.61–2.79 Å, 5 Ge at 2.64–2.79 Å
Ge ×1 at 0.1685 0.6681 0.5839; neighbours 5 Mo at 2.58–2.79 Å, 5 Ge at 2.64–2.82 Å
Ge ×1 at 0.1623 0.6752 0.0818; neighbours 5 Mo at 2.58–2.80 Å, 5 Ge at 2.65–2.82 Å
Ge ×1 at 0.8289 0.8382 0.9138; neighbours 4 Al at 2.58–2.79 Å, 5 Mo at 2.64–2.79 Å, 1 Ge at 2.65 Å
Ge ×1 at 0.8332 0.8281 0.4171; neighbours 5 Mo at 2.62–2.78 Å, 2 Ge at 2.64 Å, 3 Al at 2.76–2.79 Å
Ge ×1 at 0.3334 0.8358 0.7525; neighbours 4 Al at 2.58–2.78 Å, 5 Mo at 2.64–2.78 Å, 1 Ge at 2.65 Å
Ge ×1 at 0.3264 0.8393 0.2522; neighbours 1 Al at 2.59 Å, 5 Mo at 2.62–2.80 Å, 4 Ge at 2.66–2.79 Å
Ge ×1 at 0.8381 0.3203 0.5834; neighbours 2 Al at 2.59 Å, 5 Mo at 2.62–2.82 Å, 3 Ge at 2.71–2.82 Å
Ge ×1 at 0.8412 0.3274 0.0810; neighbours 1 Al at 2.59 Å, 5 Mo at 2.59–2.81 Å, 4 Ge at 2.66–2.82 Å
Mo ×1 at 0.4993 0.5017 0.9198; neighbours 6 Ge at 2.58–2.79 Å, 4 Al at 2.65–2.78 Å, 4 Mo at 3.28–3.34 Å
Mo ×1 at 0.4987 0.4979 0.4167; neighbours 7 Ge at 2.61–2.78 Å, 3 Al at 2.76–2.78 Å, 4 Mo at 3.28–3.31 Å
Mo ×1 at 0.0015 0.5000 0.7467; neighbours 6 Ge at 2.58–2.78 Å, 4 Al at 2.65–2.79 Å, 4 Mo at 3.24–3.34 Å
Mo ×1 at 0.9993 0.5013 0.2471; neighbours 9 Ge at 2.62–2.80 Å, 1 Al at 2.68 Å, 4 Mo at 3.22–3.31 Å
Mo ×1 at 0.5007 0.9976 0.5833; neighbours 8 Ge at 2.62–2.82 Å, 2 Al at 2.64–2.66 Å, 4 Mo at 3.24–3.28 Å
Mo ×1 at 0.5005 0.0022 0.0865; neighbours 9 Ge at 2.61–2.81 Å, 1 Al at 2.69 Å, 4 Mo at 3.22–3.28 Å
Volume 89.1 Å³ per formula unit, formation energy -36 kcal/mol

---

### Na4Al3Ge3NO14
Space group Cc (No. 9), 100 atoms in the conventional cell
Cell: a = 12.736 Å, b = 12.725 Å, c = 9.114 Å, β = 90.34 °
Na ×4 at 0.7498 0.5746 0.1854; neighbours 4 O at 2.28–2.40 Å
Na ×4 at 0.9334 0.7501 0.8138; neighbours 4 O at 2.27–2.32 Å
Na ×4 at 0.0765 0.7463 0.3294; neighbours 5 O at 2.30–2.77 Å
Na ×4 at 0.2462 0.5755 0.6814; neighbours 4 O at 2.29–2.59 Å
Al ×4 at 0.9998 0.9990 0.2510; neighbours 4 O at 1.75 Å
Al ×4 at 0.8750 0.6249 0.5011; neighbours 4 O at 1.74 Å
Al ×4 at 0.1245 0.6251 0.0024; neighbours 4 O at 1.75 Å
Ge ×4 at 0.1240 0.1243 0.5033; neighbours 4 O at 1.74 Å
Ge ×4 at 0.9996 0.4999 0.7510; neighbours 4 O at 1.73 Å
Ge ×4 at 0.3756 0.6242 0.0000; neighbours 4 O at 1.73 Å
N ×4 at 0.7709 0.7334 0.0008; neighbours 2 O at 1.25 Å
O ×4 at 0.6090 0.5357 0.6466; neighbours 1 Ge at 1.74 Å, 1 Al at 1.75 Å, 1 Na at 2.30 Å
O ×4 at 0.9635 0.8903 0.3561; neighbours 1 Ge at 1.74 Å, 1 Al at 1.75 Å, 1 Na at 2.34 Å
O ×4 at 0.0344 0.8941 0.8612; neighbours 1 Ge at 1.74 Å, 1 Al at 1.75 Å, 1 Na at 2.28 Å
O ×4 at 0.7485 0.6055 0.4317; neighbours 1 Ge at 1.74 Å, 1 Al at 1.74 Å, 1 Na at 2.28 Å
O ×4 at 0.8961 0.7508 0.5701; neighbours 1 Ge at 1.73 Å, 1 Al at 1.74 Å, 1 Na at 2.27 Å
O ×4 at 0.8918 0.5360 0.6454; neighbours 1 Ge at 1.73 Å, 1 Al at 1.75 Å, 1 Na at 2.32 Å
O ×4 at 0.9627 0.6073 0.3563; neighbours 1 Ge at 1.73 Å, 1 Al at 1.75 Å, 1 Na at 2.30 Å
O ×4 at 0.1041 0.7506 0.0739; neighbours 1 Ge at 1.74 Å, 1 Al at 1.75 Å, 1 Na at 2.36 Å

Space group Cc (No. 9), 100 atoms in the conventional cell